Chapter 137 It’s Mr. Song again

Wang Yan was shocked: "Master Ma, what do you mean by this?"

 "Zhang Pei arrested dozens of people from Shuifeng and threatened that if you and Liu Guangyao are not handed over, these dozens of people will be buried alive in Dahu Mountain!"

 "I'm not sure what Cannon was thinking."

 "So for safety's sake, you'd better hide it and don't believe anyone."

 "It's unlikely that the artillery can hand over the two of us, right?"

 "It's unlikely, but you can't gamble blindly. The most important thing is that the ghost inside the water seal hasn't been pulled out yet."

What follows is a table of results that someone left in the page.
=====
**Bond lengths and angles of NC(=O)N1C[C@H]2CC[C@](N)(Br)C[C@@H]2C[C@H]1Cl, calculated (isolated molecules, atoms numbered as in the SMILES, hydrogens last)**

bond	length (Å)
N1-C2	1.380
C2=O3	1.213
C2-N4	1.394
N4-C5	1.462
C5-C6	1.516
C6-C7	1.523
C7-C8	1.528
C8-C9	1.521
C9-N10	1.413
C9-Br11	2.043
C9-C12	1.520
C12-C13	1.527
C13-C14	1.519
C14-C15	1.517
C15-Cl16	1.863
C15-N4	1.410
C13-C6	1.526

angle	value (degrees)
N1-C2-O3	122.8
N1-C2-N4	115.3
O3-C2-N4	121.9
C2-N4-C5	116.4
C2-N4-C15	121.2
C5-N4-C15	118.2
N4-C5-C6	111.6
C5-C6-C7	111.1
C5-C6-C13	109.8
C7-C6-C13	110.8
C6-C7-C8	110.8
C7-C8-C9	110.6
C8-C9-N10	111.0
C8-C9-Br11	105.9
=====

 "What if you really show up, leak the news, and Zhang Pei blocks you?"

 "We don't have many people at our disposal now, so there is no way we can compete with Zhang Pei."

 Wang Yan immediately choked up.

 Hu Ma sighed on the phone.

 "Protect yourself and don't trust anyone."

 Wang Yan narrowed his eyes and there was something in his words.

 "Master Ma, there is something I haven't figured out yet."

 "whats the matter?"

 "Do you think Zhang Pei came for Shui Feng this time, or for me?"

 "You must have come here for the water seal. Who are you?"

 "If that's the case, why did he control me first and then kill me first?"

 "The gang just said that when they were escorting me."

 "The reason why Zhang Pei wanted to kill me was not because of the conflict between me and the gang."

 "In other words, Zhang Pei would kill me if it happened between me and the gang."

 "Dabang, this is just a lure used by Zhang Pei to trick me into coming to the Scholarly Tea House."

 "Then I'm curious. Zhang Pei and I have no conflict at all. Why would he do this?"

 Hu Ma was silent on the phone for a moment.

 "Xiao Yan, just say what you mean."

 "I've thought about this several times."

 "Now I can be sure that the man behind this incident is Mr. Song."

 "It was Mr. Song who bribed and convinced Lone Wolf, and then provided Zhang Pei with a lot of support and help, and promised Zhang Pei great benefits."

 "That's why Zhang Pei attacked Shui Feng."

 "Xiao Yan, this is no joke, are you sure?"

 "One hundred percent sure, it must be Mr. Song."

 "I wonder why this bastard has disappeared during this time."

 "I've been making trouble for a long time just to hold back my energy."

 Hu Ma cursed the street directly on the phone.

 "This damned bastard is a coward who can only do things behind his back."

 "If I catch him one day, I will chop him into pieces and feed him to the dogs!"

 "You should talk to Brother Pao about this, and pay attention to your own safety after it's over."

 "Okay, Xiaoyan, let's keep in touch."

 After hanging up the phone, Wang Yan fell into deep thought.

 As time passed, there were fewer and fewer people in the ramen restaurant.

 Tie Kui had fallen asleep on the table.

 The little hand also yawned.

 "Brother Yan, we can't stay here forever."

 Only then did Wang Yan come back to his senses.

 He patted Tie Kui on the shoulder and looked at his little hand again.

 "Let's go first."

 The three of them got up and left.

 Just as they were about to go out, a Santana sedan without a license plate drove up.

 Four crew members wearing tight pants and beanie shoes got out of the car and went straight to the ramen restaurant.

 As the two sides passed each other, a young boy with a crew cut suddenly stopped.

 Xiao Pingtou hesitated for a few seconds, turned around and rushed in front of Wang Yan, blocking Wang Yan's path.

 He smiled at Wang Yan and said, "Brother, do you have a fire? I can borrow one."

 While he was talking, Xiao Pingtou looked at Wang Yan carefully.

 Wang Yan smiled slightly and took out his lighter.

Next comes numbers from a calculation. The page continues afterwards.
____________
Bond dissociation enthalpies (calculated, gas phase, 298.15 K, ±1.9 kJ/mol)

CC(C)c1csc(S)n1:

bond: radicals formed; bond dissociation enthalpy (kJ/mol)
C-H: CC(C)c1[c]sc(S)n1 + [H]; 496.2
C-C: C[CH]C + Sc1n[c]cs1; 440.5
C-H: [CH2]C(C)c1csc(S)n1 + [H]; 429.1
C-S: CC(C)c1cs[c]n1 + [SH]; 361.6
C-H: C[C](C)c1csc(S)n1 + [H]; 359.1
S-H: CC(C)c1csc([S])n1 + [H]; 329.2
C-C: [CH3] + C[CH]c1csc(S)n1; 322.6

C=CCOCOC:

C-H: [CH]=CCOCOC + [H]; 465.9
C-H: C=[C]COCOC + [H]; 457.1
C-C: [CH]=C + [CH2]OCOC; 407.8
C-H: C=CCO[CH]OC + [H]; 407.5
C-H: [CH2]OCOCC=C + [H]; 406.2
C-O: C=CC[O] + [CH2]OC; 372.5
C-O: [CH2]OCC=C + C[O]; 371.9
C-O: C=CCOC[O] + [CH3]; 347.3
C-H: C=C[CH]OCOC + [H]; 342.2
C-O: [CH2]C=C + COC[O]; 292.5

O=CC1NC1F:

C-F: O=CC1[CH]N1 + [F]; 501.3
C-H: O=CC1N[C]1F + [H]; 450.8
N-H: O=CC1[N]C1F + [H]; 427.6
C-H: O=C[C]1NC1F + [H]; 420.4
C-H: O=[C]C1NC1F + [H]; 383.1
C-C: [CH]=O + FC1[CH]N1; 379.0

C[N+](C)([O-])CCC#N:

C-C: [CH2]C[N+](C)(C)[O-] + [C]#N; 504.7
C-H: [CH2][N+](C)([O-])CCC#N + [H]; 428.3
C-H: C[N+](C)([O-])[CH]CC#N + [H]; 423.8
C-H: C[N+](C)([O-])C[CH]C#N + [H]; 390.1
C-C: [CH2][N+](C)(C)[O-] + [CH2]C#N; 352.0

NC(Br)C(=O)NCS:

N-H: NC(Br)C(=O)[N]CS + [H]; 449.9
N-H: [NH]C(Br)C(=O)NCS + [H]; 434.5
C-N: NC(Br)[C]=O + [NH]CS; 417.7
C-H: NC(Br)C(=O)N[CH]S + [H]; 387.0
C-N: [NH]C(=O)C(N)Br + [CH2]S; 382.3
S-H: NC(Br)C(=O)NC[S] + [H]; 370.7
C-H: N[C](Br)C(=O)NCS + [H]; 359.2
C-C: N[CH]Br + O=[C]NCS; 358.8
C-N: [NH2] + O=C([CH]Br)NCS; 356.0
C-S: [CH2]NC(=O)C(N)Br + [SH]; 288.7
C-Br: N[CH]C(=O)NCS + [Br]; 247.6


**Enthalpies of homolysis of CC=C=CCl (computed, gas phase, 298.15 K, machine-learned potential, ±0.4 kcal/mol)**

bond: radicals formed | enthalpy of homolysis (kcal/mol)
- C-C: methyl radical, [CH3] + [CH]=C=CCl | 78.9
- C-Cl: [CH]=C=CC + chlorine atom, [Cl] | 71.1
- C-H: [CH2]C=C=CCl + hydrogen atom, [H] | 88.4
- C-H: C[C]=C=CCl + hydrogen atom, [H] | 85.6
- C-H: CC=C=[C]Cl + hydrogen atom, [H] | 94.4
____________
(end of the data)

 The little flat head took advantage of the situation and took a cigarette.

 At this moment Wang Yan was lighting a cigarette for Xiao Pingtou.

 Xiao Pingtou suddenly took out his dagger and stabbed Wang Yan in the abdomen without hesitation.

 This is a deadly attack from the very beginning.

 Wang Yan did not dodge and still stood where he was.

 He saw that the flat-headed dagger was about to hit Wang Yan.

 Tie Kui suddenly stretched out his big hand and grabbed Xiao Pingtou's wrist.

 He twisted it hard and heard a "creak~" sound of bones being dislocated.

 Xiao Pingtou subconsciously let go of the dagger and started screaming "Ah".

 Wang Yan saw the right opportunity, bent down slightly, and accurately caught the dagger that Xiao Pingtou had dropped.

 He stood up without hesitation and ran towards the crew member's thigh: "Plop, plop~" just twice.

 He took advantage of the situation and strangled the neck of the little flat head, holding a bloody dagger, aiming at the remaining little flat heads.

 "Fuck you, if anyone dares to move, I will wipe him out!"

 With that said, Wang Yan put the dagger into Xiao Pingtou's neck.

 Several people on the opposite side immediately raised their hands.

 "Wang Yan, don't mess around!"

 "That's right, if you have something to say, talk it over carefully and don't be so impulsive."

 His little hand ran around the body of the young boy with a crew cut and found a car key.

 Several people nodded and immediately retreated to the Santana car.

 An older guy with a crew cut opposite him frowned.

 "Wang Yan, believe me, you are completely finished this time, and you can't run away."

 "Fuck you!" Wang Yan roared angrily: "If you keep talking nonsense, I'll wipe him out first!"

 Xiaoshou rushed to the car first and started the vehicle.

 Tie Kui followed closely behind, and Wang Yan dragged his flat head back to the side of the car, deliberately grabbing his dislocated arm and twisting it again.

 Along with Xiaopingtou's heart-rending scream, Wang Yan kicked Xiaopingtou to the ground.

 He quickly jumped back into the car.

 The Santana made a "buzz~" sound and backed onto the road, then jumped out with another "buzz~" sound.

 After driving less than a hundred meters, two Jinbei cars were driving directly ahead, blocking the road.

 The little hand braked suddenly, changed direction, and Santana rushed forward quickly towards the rear.

 Just as the vehicle passed the ramen restaurant, a Santana sedan suddenly crossed the roadside.

 The two men immediately got out of the car, each holding a single-barreled shotgun, and pointed it directly at Xiaoshou's vehicle.

 Xiao Shou's expression changed instantly. He immediately lowered his head, stepped on the accelerator, and shouted loudly: "Be careful!"

 "Boom, boom~" were two gunshots.

 Santana's front windshield was instantly shattered.

 The little hand couldn't care about anything else and could only step on the accelerator like crazy.

 There was a violent impact sound, and the Santana sedan lying on the side of the road was knocked to the side.

 The vehicle on Xiaoshou's side also lost some control and rushed sideways to the roadside.

 The little hand immediately raised its head, turned hard, and stepped on the brakes.

 The vehicle spun around twice before stopping.

 He looked back at the crowd and vehicles chasing behind him, and without saying a word, he rushed forward again.

 The Santana sedan was traveling very fast, and when it was passing through a T-junction, it suddenly hit a large car from the side.

 When Little Hand saw that he couldn't dodge, he almost tried his best to hit the direction and threw the rear of the car out.


 The Santana car was hit and spun around three times, but before it came to a complete stop, the big car roared over again.

 This is simply a rhythm that leaves no room for anything and wants to kill people directly.

 "Bang~" was another violent impact sound.

 The Santana sedan was directly hit by the big car and flew out. It circled in the air and fell into the crop field.

 The driver of the cart jumped out of the car and rushed into the crop field with a hatchet.

 He rushed to the Santana car, opened the driver's door, stretched out his hand and pulled out his little hand.

 He was full of rage and had dark skin. He waved his hatchet and ran towards his little hand's head.

 At the critical moment, a figure jumped out from the side.

 Wang Yan gritted his teeth, jumped up, swung his dagger and stabbed the driver in the neck.

 The driver's eyes widened and he fell to the ground.

 Wang Yan was covered in blood and panting. He slapped his mouth hard at the little hands on the ground.

 "Little hands, little hands! Wake up and wake up!"

 Seeing that his little hand was still a little confused, Wang Yan couldn't care about anything else and just put it on his back.

 His veins popped out and he shouted at Tie Kui, the co-pilot: "Tie Kui, Tie Kui!!"

 Tie Kui's face was also covered in blood. He raised his head unsteadily: "Brother Yan!"

 Wang Yan's eyes were blood red and his voice was loud: "How are you!"

 "I'm fine, Brother Yan!"

The piece is interrupted here by calculated results:
Reaction energies, calculated (isolated molecules, 298.15 K, ±0.6 kcal/mol)

reaction,reaction enthalpy (kcal/mol),Gibbs energy of reaction (kcal/mol)
CC(=O)c1cncc(O)c1 + [H][H] = CC(O)c1cncc(O)c1,-12.5,-3.7
CC(=O)c1cncc(O)c1 + ClCl = O=C(CCl)c1cncc(O)c1 + Cl,-23.5,-22.8
CN(C)CC(S)C(=O)NC[N+](=O)[O-] + 3 [H][H] = CN(C)CC(S)C(=O)NCN + 2 O,-104.1,-101.2
CN(C)CC(S)C(=O)NC[N+](=O)[O-] + C = CC(=O)NC[N+](=O)[O-] + CN(C)CCS,6.4,2.3
N#CC(O)C(O)C=O + CN = CN=CC(O)C(O)C#N + O,-8.2,-6.9
N#CC(O)C(O)C=O = N#CC(O)C(=O)C=O + [H][H],24.5,15.1
CSCC(C)(C)N + ClCl = CSCC(C)(N)CCl + Cl,-28.6,-27.9
CSCC(C)(C)N + ClCl = CC(C)(N)CSCCl + Cl,-27.5,-27.0
C#Cc1ccnc(CN)c1 + ClCl = C#Cc1ccnc(CN)c1Cl + Cl,-27.8,-27.3
C=CCOc1cccc(N(C)C)c1 + ClCl = C=CCOc1cccc(N(C)CCl)c1 + Cl,-33.1,-32.3
C=CCOc1cccc(N(C)C)c1 + ClCl = C=CC(Cl)Oc1cccc(N(C)C)c1 + Cl,-31.7,-30.6
ClC1CCSCS1 = C1=CSCSC1 + Cl,13.5,2.3
ClC1CCSCS1 + OO = O=S1CCC(Cl)SC1 + O,-51.7,-50.3
O=[N+]([O-])CCCCS + ClCl = O=[N+]([O-])C(Cl)CCCS + Cl,-24.6,-24.3
O=[N+]([O-])CCCCS + ClCl = O=[N+]([O-])CC(Cl)CCS + Cl,-28.4,-28.0
OCc1cc2cccc(F)c2[nH]1 + O[N+](=O)[O-] = O=[N+]([O-])c1c(CO)[nH]c2c(F)cccc12 + O,-32.3,-30.6
OCc1cc2cccc(F)c2[nH]1 + ClCl = OCc1cc2ccc(Cl)c(F)c2[nH]1 + Cl,-26.7,-26.2
NC(=O)NC(=O)O + O = N + O=C(O)NC(=O)O,3.9,4.6
NC(=O)NC(=O)O + CO = COC(=O)NC(N)=O + O,-4.8,-3.8
c1ccc(CCCCCC2CC2)cc1 + C = CCCCCC1CC1 + Cc1ccccc1,3.3,-1.2
c1ccc(CCCCCC2CC2)cc1 + ClCl = ClC(CCc1ccccc1)CCC1CC1 + Cl,-31.7,-31.4

* * *

## Conformers (computed, isolated molecules, atoms numbered as in the SMILES, hydrogens last, machine-learned potential, ±0.1 kcal/mol)

### CC[C@@H](NC(=O)O)C(=O)O

| conformer | shape | energy above the lowest (kcal/mol) |
| --- | --- | --- |
| 1 | C1-C2-C3-N4 64°; C2-C3-N4-C5 -151°; C3-N4-C5-O6 14°; N4-C5-O7-H18 -179°; C2-C3-C8-O9 -105° | 0.00 |
| 2 | C1-C2-C3-N4 64°; C2-C3-N4-C5 -165°; C3-N4-C5-O6 12°; N4-C5-O7-H18 -179°; C2-C3-C8-O9 67° | 1.10 |
| 3 | C1-C2-C3-N4 174°; C2-C3-N4-C5 -80°; C3-N4-C5-O6 -7°; N4-C5-O7-H18 179°; C2-C3-C8-O9 91° | 1.29 |
| 4 | C1-C2-C3-N4 59°; C2-C3-N4-C5 56°; C3-N4-C5-O6 11°; N4-C5-O7-H18 -176°; C2-C3-C8-O9 102°; hydrogen bond O10-H···O6 1.74 Å | 1.35 |
| 5 | C1-C2-C3-N4 -64°; C2-C3-N4-C5 -169°; C3-N4-C5-O6 -165°; N4-C5-O7-H18 179°; C2-C3-C8-O9 -113° | 2.00 |

### CC[C@@H](NC(C)C)C(=O)O

| conformer | shape | energy above the lowest (kcal/mol) |
| --- | --- | --- |
| 1 | C1-C2-C3-N4 70°; C2-C3-N4-C5 -136°; C3-N4-C5-C6 170°; C2-C3-C8-O9 70°; C3-C8-O10-H25 -5°; hydrogen bond O10-H···N4 1.90 Å | 0.00 |
| 2 | C1-C2-C3-N4 178°; C2-C3-N4-C5 -145°; C3-N4-C5-C6 -67°; C2-C3-C8-O9 82°; C3-C8-O10-H25 -9°; hydrogen bond O10-H···N4 1.93 Å | 0.32 |
| 3 | C1-C2-C3-N4 66°; C2-C3-N4-C5 -168°; C3-N4-C5-C6 79°; C2-C3-C8-O9 -99°; C3-C8-O10-H25 -177° | 0.41 |
| 4 | C1-C2-C3-N4 -59°; C2-C3-N4-C5 -148°; C3-N4-C5-C6 72°; C2-C3-C8-O9 70°; C3-C8-O10-H25 -2°; hydrogen bond O10-H···N4 1.89 Å | 0.67 |
| 5 | C1-C2-C3-N4 179°; C2-C3-N4-C5 -144°; C3-N4-C5-C6 -59°; C2-C3-C8-O9 82°; C3-C8-O10-H25 -9°; hydrogen bond O10-H···N4 1.92 Å | 1.76 |

### CC[C@@H](NC(F)F)C(=O)O

| conformer | shape | energy above the lowest (kcal/mol) |
| --- | --- | --- |
| 1 | C1-C2-C3-N4 -62°; C2-C3-N4-C5 -135°; C3-N4-C5-F6 66°; C2-C3-C8-O9 -110°; C3-C8-O10-H19 -179° | 0.00 |
| 2 | C1-C2-C3-N4 178°; C2-C3-N4-C5 -162°; C3-N4-C5-F6 67°; C2-C3-C8-O9 97°; C3-C8-O10-H19 179° | 1.66 |
| 3 | C1-C2-C3-N4 -62°; C2-C3-N4-C5 -166°; C3-N4-C5-F6 68°; C2-C3-C8-O9 -113°; C3-C8-O10-H19 -179° | 1.88 |

 "Run quickly!"

 Tie Kui nodded, gritted his teeth and kicked open the passenger door, staggered out of the car and ran staggeringly.

 The two of them had not run very far when they heard yelling and cursing behind them.

 At least a dozen people chased him, three or four of them carrying homemade shotguns.

 When they saw Wang Yan and Tie Kui's backs, without saying a word, they picked up their shotguns and started greeting them.

 "Boom, boom, boom, boom~" gunshots were fired one after another.

 Wang Yan and Tie Kui couldn't care about anything and could only run as hard as they could.

 While running, Tie Kui screamed "Ouch~" and fell to the ground.

 Wang Yan became anxious instantly: "Tie Kui."

 He dropped his little hand and rushed to Tie Kui's side, watching as Tie Kui's clothes were soaked in blood.

 Wang Yan panicked instantly, tears instantly moistened his eyes, and he almost collapsed.

 "Tie Kui, Tie Kui!!" He shook the Tie Kui frantically, his voice almost hoarse.